Material:
____________
**Geometry (calculated, gas phase, Å, at the energy minimum)**

CS[C@@H]1C(=O)N[C@@H]1[C@H]1CO1, C6H9NO2S

19
CS[C@@H]1C(=O)N[C@@H]1[C@H]1CO1 C6H9NO2S
C 2.1739 1.8220 1.0217
S 1.5660 0.6290 -0.1867
C -0.1849 0.9813 0.0033
C -0.8345 0.4383 1.2932
O -0.6703 0.6078 2.4711
N -1.6884 -0.3440 0.5674
C -1.1618 0.0224 -0.7416
C -0.5670 -1.1179 -1.5166
C -0.0461 -2.3087 -0.8592
O -1.3385 -2.3210 -1.4864
H 1.9326 2.8364 0.7115
H 3.2540 1.7064 1.0584
H 1.7470 1.6137 1.9986
H -0.3844 2.0376 -0.1697
H -2.3733 -1.0317 0.8352
H -1.8882 0.5480 -1.3624
H -0.1818 -0.8569 -2.4964
H 0.7094 -2.8965 -1.3619
H -0.0637 -2.3660 0.2206

Rotational constants (GHz): 1.791, 0.927, 0.711

CS[C@@H]1C(=O)N[C@H]1[C@@H]1CO1, C6H9NO2S

19
CS[C@@H]1C(=O)N[C@H]1[C@@H]1CO1 C6H9NO2S
C 3.0672 1.1711 -0.4829
S 1.3979 1.5769 -1.0306
C 0.5011 0.3432 -0.0908
C 0.6790 -1.1097 -0.5783
O 1.6018 -1.8726 -0.6745
N -0.6498 -1.1989 -0.8894
C -0.9783 0.1764 -0.5307
C -2.0108 0.3177 0.5472
C -2.2687 -0.7481 1.5100
O -3.1556 -0.5207 0.4047
H 3.1702 1.3410 0.5866
H 3.7388 1.8390 -1.0163
H 3.3030 0.1390 -0.7259
H 0.6390 0.4719 0.9826
H -1.1805 -1.8994 -1.3801
H -1.2398 0.7931 -1.3925
H -2.2359 1.3398 0.8341
H -2.6799 -0.4947 2.4778
H -1.6986 -1.6652 1.4490

Rotational constants (GHz): 2.189, 0.720, 0.609

CS[C@@H]1C(=O)N[C@H]1[C@H]1CO1, C6H9NO2S

19
CS[C@@H]1C(=O)N[C@H]1[C@H]1CO1 C6H9NO2S
C -0.9908 2.4984 -0.8037
S -2.0371 1.0679 -0.4800
C -0.9600 0.1398 0.5980
C -0.1503 0.9229 1.6592
O -0.4063 1.7051 2.5313
N 1.0194 0.3925 1.1858
C 0.4213 -0.3480 0.0741
C 0.6552 -1.8214 0.0991
C 0.6336 -2.5960 -1.1389
O 1.8727 -2.2600 -0.5080
H -0.0727 2.2151 -1.3143
H -1.5637 3.1538 -1.4545
H -0.7645 3.0208 0.1231
H -1.5568 -0.6582 1.0386
H 1.9782 0.5626 1.4403
H 0.6828 0.0547 -0.9054
H 0.4207 -2.3190 1.0351
H 0.3735 -3.6451 -1.1047
H 0.4452 -2.0859 -2.0750

Rotational constants (GHz): 1.772, 0.788, 0.627

O=C(Nc1ccccc1)c1ccc2ccccc2c1, C17H13NO

32
O=C(Nc1ccccc1)c1ccc2ccccc2c1 C17H13NO
O -0.5656 0.0761 -2.5476
C -0.1612 -0.0459 -1.4057
N 1.1480 -0.2612 -1.0733
C 2.2617 -0.3539 -1.9253
C 3.4672 -0.7596 -1.3472
C 4.6170 -0.8569 -2.1149
C 4.5789 -0.5525 -3.4717
C 3.3785 -0.1500 -4.0425
C 2.2159 -0.0457 -3.2852
C -1.0980 0.0219 -0.2395
C -2.4525 -0.3094 -0.4878
C -3.3734 -0.2587 0.5219
C -2.9984 0.1412 1.8297
C -3.9314 0.2071 2.8926
C -3.5382 0.6080 4.1435
C -2.1935 0.9639 4.3891
C -1.2697 0.9111 3.3778
C -1.6481 0.4955 2.0776
C -0.7126 0.4254 1.0167
H 1.3248 -0.4838 -0.1100
H 3.4995 -0.9991 -0.2913
H 5.5410 -1.1715 -1.6514
H 5.4731 -0.6285 -4.0730
H 3.3360 0.0887 -5.0957
H 1.2868 0.2615 -3.7328
H -2.7304 -0.5962 -1.4913
H -4.4060 -0.5205 0.3329
H -4.9611 -0.0632 2.6995
H -4.2588 0.6559 4.9474
H -1.8965 1.2795 5.3790
H -0.2387 1.1845 3.5611
H 0.3058 0.7363 1.2172

Rotational constants (GHz): 1.174, 0.159, 0.142

Cc1c(O)cccc1N[C@@H](c1ccccc1)P(C)C, C16H20NOP

39
Cc1c(O)cccc1N[C@@H](c1ccccc1)P(C)C C16H20NOP
C -2.3949 2.1080 1.9299
C -2.6198 0.7581 1.3154
C -3.8921 0.2007 1.2450
O -4.9251 0.9298 1.7726
C -4.1167 -1.0452 0.6645
C -3.0408 -1.7491 0.1479
C -1.7537 -1.2308 0.2099
C -1.5410 0.0206 0.7938
N -0.2706 0.5999 0.8572
C 0.9153 -0.2025 0.6199
C 1.1339 -0.4986 -0.8401
C 0.7252 0.3971 -1.8282
C 0.9697 0.1285 -3.1694
C 1.6244 -1.0404 -3.5449
C 2.0238 -1.9452 -2.5679
C 1.7759 -1.6761 -1.2260
P 2.3297 0.7197 1.4436
C 3.6993 -0.4748 1.2172
C 2.7874 1.9508 0.1651
H -1.8056 2.0365 2.8482
H -3.3398 2.5777 2.1815
H -1.8535 2.7600 1.2427
H -5.7363 0.4336 1.6490
H -5.1191 -1.4517 0.6221
H -3.2030 -2.7152 -0.3086
____________

Request:
Count the lines above that hold "the".

Reply:
1

Orchard Pathology system showing clinical and anatomic results and diagnosis all on the same report.
Lab outreach and electronic health record (EHR) management are undergoing revolutionary change. According to Curt Johnson, COO, Orchard Software, Carmel, Ind, change has come in the industry faster in the past 24 months than in the previous 5 years.
The reason? The American Reinvestment and Recovery Act and meaningful use regulations for laboratories. Such health reforms are affecting clinical labs by putting more focus on the importance of laboratory data, says Sandy Laughlin, LabDAQ product manager, Laboratory Solutions, CompuGroup Medical, Reisterstown, Md. And Johnson says governmental monetary incentives and disincentives have created a higher demand not only for smaller and medium-sized independent reference labs and hospitals to keep pace with the larger ones regarding EHR, but also in the move toward integration and consolidation of clinical and anatomic pathology and molecular functions in one diagnostic lab. This puts hospital labs doing outreach and the smaller independent labs at greater risk, since they’re being required to take on the integration capabilities of the larger labs.
Johnson says this higher demand was already occurring, but the governmental mandates greatly accelerated the process. Without that, the changes would have evolved less rapidly, he says, but they would have still taken place.
Smaller labs must now be not only capable of moving results to EHRs, but also be able to support the above-mentioned integration of functions. “It’s a challenge for them to retain their current business, and they are running the risk of losing clients,” he says.
The challenge is to provide electronic lab results in a structured and mineable format. But this can also be seen as an opportunity for some. Significant financial incentives can sweeten the pot for providers and hospitals to embrace the EHR in their facilities. However, for independent labs and hospitals doing outreach, there are no monies available to them for the integration of the client’s EHR, Johnson says. Without this integration, some providers and hospitals may feel the need to switch from one reference lab to another to meet meaningful use criteria for integration to qualify for incentives. This is another downside for the smaller independents.
The 4medica iEHR CPOE Module allows physicians to place all orders (such as ePrescribing, radiology, pathology, and laboratory orders) from a single viewable screen.
The other challenge that has evolved indirectly from the EHR requirements is the previously mentioned trend toward more integrated diagnostics and where clinical and anatomic pathology and molecular diagnostic results need to be electronically delivered to the EHR. However, this presents its own, more complicated set of difficulties, Johnson says.
“Most think of LIS data as quantifiable, structured, and easily transferred to an EHR. But anatomic pathology diagnosis has a history of being text and can also include images and diagrams,” Johnson says. “Molecular results also include many images and descriptions, which may make them difficult to integrate into the EHR. These issues are already taxing HL7 integration teams.” The challenge is to develop integration engines that can accomplish this consolidation.
However, he says Orchard’s challenge is to let the market know that it already has this capability in anatomic and molecular result delivery. The firm developed its current Orchard Pathology system to generate structured data, and it turns out that “now it’s what everyone wants,” Johnson says. It combines convergence and delivery of results in a structured format that is easily integrated.
Johnson says the next challenge is to go beyond the HL7 to HL7 model, to find a more efficient solution by creating one pipe to all EMRs; and that is already being accomplished through the use of such technologies as Web services and cloud computing, using one feed to connect to everything, thus streamlining the process, he says.
According to Laughlin, facilities that have implemented lab outreach programs work very closely with EMR vendors, as many providers require that the laboratory results be made available in the EHR software. Many laboratories are implementing outreach products for handling the multiple EHR interfaces as opposed to the LIS vendor. This interface service for facilities conducting outreach is moving away from the LIS vendor and to the outreach vendor.
The 4medica iEHR Patient Chart provides a unified view of all patient documents (such as inpatient, outpatient, and outreach) by facility type.
Each EMR vendor has its own methodology, she says, varying from vendor to vendor. HL7 2.0 is the baseline standard of communications.
One of the stage one meaningful use menu set objectives (facilities must implement five of the 10 menu set objectives) is to incorporate 40% of clinical lab tests’ results as structured data in the EHR. “It is anticipated that this will be a core menu set objective meaningful use criteria,” Laughlin says. “It is also proposed that LOINC (Logical Observation Identifiers Names and Codes) be implemented for identifying laboratory and clinical test results. The LOINC will be used when sending data from the laboratory to the EHR.” (LOINC applies universal code names and identifiers to medical terminology related to electronic health records to assist in the electronic exchange and gathering of such clinical results as laboratory tests, clinical observations, outcomes management, and research.)
Oleg Bess, MD, founder and CEO of 4medica, Culver City, Calif, agrees that physicians are increasingly adopting EHRs. For clinical laboratories slow to adopt the technology, EHRs offer an efficient, fast, easy-to-use way to transmit results to physicians. According to the Centers for Medicare and Medicaid Services (CMS), “The Medicare and Medicaid EHR Incentive Programs provide a financial incentive for the ‘meaningful use’ of certified EHR technology to achieve health and efficiency goals. By putting into action and meaningfully using an EHR system, providers will reap benefits beyond financial incentives—such as reduction in errors, availability of records and data, reminders and alerts, clinical decision support, and e-prescribing/refill automation.”
The strategy is working. And Bess also agrees that although labs are following suit slowly, their usage is expected to increase.
Bess leads 4medica’s business strategy, product development, and go-to-market initiatives across inpatient, ambulatory, and other care settings to meet demand for affordable and rapidly deployable cloud integrated electronic health record (iEHR) connectivity solutions. “Meaningful use has changed the landscape for labs as well,” he says. “For our lab customers, we see a wide range of labs from small to large, covering 10% to 20% of physicians already owning an EHR. This has grown from only about 3% to 5% of physicians just 3 years ago. Many use Quest Diagnostics, and some do not have full EHR systems. Smaller labs are less likely to have EHR solutions.”
But in the coming years, the 20% of physicians who use EHRs is expected to grow 80% to 90%. That percentage increase will be due to financial incentives and disincentives to their usage, Bess says.
And the market is bearing this out, he adds. Most physicians either are looking for EHR solutions or have made a decision to purchase. The current practice of labs using outreach lab solutions to provide physicians a few test results is unsustainable. “No doctor wants to view two computer screens to look up test results,” he says.
The lab must either interface with the physician’s EHR or offer a smooth transition to transfer data from outreach solutions to the physician’s system. “Labs are between a rock and a hard place; but at 4medica, we have certified solutions that are transparent and compatible with outreach solutions. We are well-known for creating interfaces for labs and physicians possessing EHRs,” he says.
“Our iEHR can be turned on instantly,” Bess says. “Everything is Web-based, and the system can be leased very inexpensively. We even offer a free version for support.” Activation is as simple as clicking a button, such as “patient’s chart,” on the navigation bar. Documents and charts can be viewed from there.
Bess wonders about vendors selling stand-alone outreach solutions. “They will have to expand,” he says. “And we will probably have to partner with another company to integrate all records—medications, test results, etc—for a comprehensive record.”
Though the lab industry has experienced significant change, the next decade will make all the difference in the way labs deliver results to physicians. “Printing results will become a relic,” he says. “Many more labs will be relying on EHRs, eliminating the need for outreach altogether.”
Integration diagram showing how the Copia Integration system helps to link the lab with its client provider EHRs.
The EHR offers another advantage that labs and physicians want: the ability to seamlessly move from one care setting to the next without investing in two different types of lab and e-medical records systems.
4medica offers a cloud-computing system for medical record storage. The firm was founded in late 1998, and by 2000 it had already developed a Web-based solution, considered extremely unique at the time, but which has since become widely accepted. “Today, our cloud solution is well-developed and features rich state-of-the-art technology,” Bess says.
The company is converting its database to the kind used by Google. There are more than 30,000 physicians who receive test, lab, and radiology results through its system. “Labs, although not legally bound by HITECH and meaningful use actions, nonetheless are directly affected because those regulations do impact their physician customers,” he says. The Health Information Technology for Economic and Clinical Health (HITECH) Act was enacted as part of the American Recovery and Reinvestment Act of 2009 to encourage the adoption and meaningful use of health information technology.
Bess says the biggest industry buzz is the Accountable Care Organization (ACO), which creates a care structure in which physicians, technicians, and consultants all share in the making of a single payment. This Kaiser-like system is a radical shift for many facilities, he notes.
According to CMS, an ACO is “an organization of health care providers that agrees to be accountable for the quality, cost, and overall care of Medicare beneficiaries who are enrolled in the traditional fee-for-service program who are assigned to it.”
Bess says labs, hospitals, and physicians’ offices must closely integrate. “It’s not surprising that Kaiser was a pioneer in implementing health care technology,” he says. “Integration will be challenging, but labs that seize the opportunity will benefit in the long run. To financially survive, labs must learn how to support not only their doctors’ EHRs, but also hospitals’ EHRs.”
The 4medica system is certified for both inpatient and outpatient environments. “We recognize the need for deep integration of data,” Bess says. “Our system will enable both labs and hospitals to seamlessly share and talk to major labs and emergency rooms.”
Gary Tufel is a contributing writer for CLP.